Request:
Count the lines further down that hold "kcal".

Material:
'''
## Relaxed crystal structure (calculated, from a machine-learned potential, ±0.03 eV per atom)

K2CSbPO7
Space group P2_1/m (No. 11), 24 atoms in the conventional cell
Cell: a = 6.147 Å, b = 6.794 Å, c = 9.711 Å, β = 94.11 °
K ×4; neighbours 6 O at 2.61–2.80 Å
Sb ×2; neighbours 5 O at 2.04–2.37 Å
P ×2; neighbours 4 O at 1.49–1.59 Å
C ×2; neighbours 3 O at 1.23–1.34 Å
O ×2; neighbours 1 C at 1.23 Å, 2 K at 2.61 Å
O ×2; neighbours 1 C at 1.34 Å, 1 Sb at 2.04 Å, 2 K at 2.70 Å
O ×2; neighbours 1 C at 1.29 Å, 1 Sb at 2.37 Å, 2 K at 2.66 Å
O ×4; neighbours 1 P at 1.55 Å, 1 Sb at 2.21 Å, 1 K at 2.77 Å
O ×2; neighbours 1 P at 1.59 Å, 1 Sb at 2.07 Å, 2 K at 2.80 Å
O ×2; neighbours 1 P at 1.49 Å, 2 K at 2.63 Å
Volume 202.2 Å³ per formula unit, formation energy -24.89 eV per formula unit

-----

Polymorphs of MgTb5 (computed, from a machine-learned potential, ±0.9 kcal/mol)

1) R32, 179.5 Å³ per formula unit, relative energy 0.9 kcal/mol; a = 6.074 Å, c = 16.851 Å
   Tb (0.660, 0.000, 0.000): 2 Mg at 3.45 Å, 10 Tb at 3.46–3.58 Å
   Tb (0.667, 0.333, 0.167): 9 Tb at 3.46–3.51 Å, 3 Mg at 3.51 Å
   Mg (0.333, 0.667, 0.167): 12 Tb at 3.45–3.51 Å

2) Amm2, 180.5 Å³ per formula unit, relative energy 0.0 kcal/mol; a = 5.627 Å, b = 3.557 Å, c = 18.031 Å
   Tb (0.000, 0.000, 0.999): 12 Tb at 3.47–3.56 Å
   Tb (0.000, 0.500, 0.829): 10 Tb at 3.43–4.75 Å, 4 Mg at 3.45 Å
   Tb (0.000, 0.000, 0.666): 10 Tb at 3.43–3.56 Å, 2 Mg at 3.47 Å
   Tb (0.500, 0.500, 0.945): 10 Tb at 3.47–3.57 Å, 2 Mg at 3.48 Å
   Tb (0.500, 0.500, 0.616): 2 Mg at 3.42 Å, 12 Tb at 3.45–4.75 Å
   Mg (0.500, 0.000, 0.779): 10 Tb at 3.42–3.48 Å


MgTb4Q (F-43m), Q = Co, Rh and Ir (±5 kJ/mol per atom)

MgTb4Co: a 13.548 Å; volume per formula unit 155.4 Å³; Q–Tb distance 2.76 Å; formation energy -77 kJ/mol. MgTb4Rh: a 13.670 Å; volume per formula unit 159.7 Å³; Q–Tb distance 2.81 Å; formation energy -214 kJ/mol. MgTb4Ir: a 13.699 Å; volume per formula unit 160.7 Å³; Q–Tb distance 2.80 Å; formation energy -224 kJ/mol.
'''

Reply:
3